Use your illusion
September 5, 2006 11 comments
Iran’s president, Mahmoud Ahmadinejad, is calling for a purge of “liberal and secular university professors”. Does he mean only those university professors who are both liberal and secular? Or that they go together, so that if one is liberal, one is necessarily secular too? In any case, it’s worrying news for poor old liberals, who can’t get a break from a Holocaust-denying theocrat any more than they can from Karl Rove. It hardly seems fair.
But wait, who are these “liberals” anyway? What does “liberal” actually mean when thus used as a term of contempt? Actually, it doesn’t matter what it means, as was pointed out long ago by Leszek Kolakowski . . .
Thanks to a characteristically excellent essay by Tony Judt in the NYRB, I have been prompted to read Kolakowski’s 1974 response to an an attack on him by E P Thompson. Kolakowski’s reply is called “My Correct Views on Everything” [pdf], and aside from having probably the best title of any essay ever written, and being a devastating display of sorrowful irony, it also brilliantly vivisects various Unspeak practices of Western Marxists – for example, their use of “liberal” as a dirty word:
[W]e have […] a number of negative words to provoke horror, for instance “anti-communism” or “liberal”. You use these words as well, Edward, without explanation, aware though you must be that the purpose of these words is to mingle many different things and to produce vague negative associations […] Who is a “liberal”? Perhaps a 19th-century free-trader who proclaimed that the state should forbear from interfering in the “free contract” between workers and employers and that workers’ unions were contrary to the free contract principle? Do you suggest that you are not “liberal” in this sense? This is very much to your credit. But according to the unwritten revolutionary OED you are “liberal” if you imagine in general that freedom is better than slavery (I do not mean the genuine, profound freedom people enjoy in socialist countries, but the miserable formal freedom invented by the bourgeoisie to deceive the toiling masses). And the word “liberal” has the easy task of amalgamating these and other things. And so, let us proclaim loudly that we spurn liberal illusions, but let us never explain what we exactly mean.
Plus ça change. If, as Kolakowski suggests, you add the concept of illusions, the rhetoric is even more useful. It costs nothing to say you are against “liberal illusions” – for who will stand up and say: “Hang on, I believe in a liberal illusion”? Yet the phrase also cleverly insinuates that everything liberal is necessarily also an illusion. “Liberal illusions” were flexible enough to be anathema both to Western communists and to hard-nosed cold warriors such as Irving Kristol. In our time, meanwhile, such men as Ahmadinejad and Christopher Hitchens are snug bedfellows in their hatred of “liberals”. It’s touching to see.
Possibly the “liberals” that Thompson referred to were the waning political party in England at the time, somewhere to the left of the Tories, and right of Labor.
Liberal to Amadinejad evidently does mean secular, or people who rely on empirical approaches to truth rather than religious. American conservatives, even intellectual ones like Pat Buchanan, hold the same view.
-- a table of results --
Calculated positions (Å) and forces (eV/Å, ±0.009), a distorted molecule. Atoms in the order of the SMILES, hydrogens last

CC(C)(C)CC[C@@H](Cl)c1ccc(F)cc1:

Energy above the relaxed shape: 0.619 eV

C1: at (0.400, -3.078, -0.652); force (-0.782, 0.192, 0.749)
C2: at (0.891, -2.026, 0.363); force (0.526, -0.775, -0.407)
C3: at (1.110, -2.727, 1.733); force (1.002, -0.035, -1.109)
C4: at (2.209, -1.458, -0.193); force (0.773, -0.167, 2.518)
C5: at (-0.143, -0.919, 0.468); force (-0.276, -0.229, 0.326)
C6: at (0.198, 0.207, 1.444); force (-1.758, -0.107, 0.081)
C7: at (-0.950, 1.258, 1.392); force (2.758, 0.511, 0.679)
Cl8: at (-0.579, 2.478, 2.713); force (-0.207, -0.165, -0.123)
C9: at (-1.044, 1.968, 0.110); force (-1.131, 0.204, -1.761)
C10: at (-2.227, 1.868, -0.658); force (-1.377, -2.727, 4.180)
C11: at (-2.394, 2.386, -1.861); force (-0.685, 2.026, -3.920)
C12: at (-1.312, 3.121, -2.388); force (-0.828, -0.469, -0.133)
F13: at (-1.455, 3.675, -3.598); force (0.035, 0.108, -0.093)
C14: at (-0.124, 3.268, -1.709); force (-0.233, 0.989, -1.832)
C15: at (-0.026, 2.683, -0.492); force (2.275, -0.289, 2.731)
H16: at (1.107, -3.878, -0.801); force (0.312, -0.320, 0.245)
H17: at (0.265, -2.631, -1.623); force (-0.257, 0.301, -0.385)
H18: at (-0.566, -3.505, -0.312); force (0.467, 0.125, -0.289)
H19: at (1.551, -2.038, 2.455); force (-0.134, -0.093, 0.056)
H20: at (0.171, -3.123, 2.101); force (-0.099, -0.083, 0.158)
H21: at (1.839, -3.562, 1.578); force (-0.639, 0.544, 0.266)
H22: at (2.663, -0.794, 0.584); force (-0.315, -0.210, -0.705)
H23: at (2.958, -2.238, -0.315); force (-0.112, -0.244, -0.171)
H24: at (2.127, -0.923, -1.103); force (-0.373, 0.536, -0.916)
H25: at (-0.290, -0.512, -0.530); force (-0.029, 0.203, -0.134)
H26: at (-1.110, -1.372, 0.753); force (0.256, 0.169, 0.001)
H27: at (0.272, -0.127, 2.477); force (-0.155, -0.276, 0.020)
H28: at (1.136, 0.657, 1.236); force (0.733, 0.612, -0.464)
H29: at (-1.860, 0.819, 1.671); force (-1.261, -0.567, 0.309)
H30: at (-3.091, 1.276, -0.194); force (1.286, 0.904, -0.687)
H31: at (-3.356, 2.339, -2.468); force (1.467, -0.069, 1.000)
H32: at (0.667, 3.875, -2.162); force (-0.273, -0.381, 0.314)
H33: at (0.933, 2.828, 0.070); force (-0.969, -0.218, -0.501)

-----

Bond lengths and angles of C=C/C=C(\C(=O)B(O)O)c1ccco1 (computed, isolated molecules, atoms numbered as in the SMILES, hydrogens last)

bond: length (Å)
C1=C2: 1.341
C2-C3: 1.447
C3=C4: 1.354
C4-C5: 1.491
C5=O6: 1.227
C5-B7: 1.613
B7-O8: 1.352
B7-O9: 1.352
C4-C10: 1.453
C10:C11: 1.362
C11:C12: 1.428
C12:C13: 1.356
C13:O14: 1.357
O14:C10: 1.367

angle: value (degrees)
C1-C2-C3: 121.5
C2-C3-C4: 126.8
C3-C4-C5: 122.8
C3-C4-C10: 121.0
C5-C4-C10: 116.1
C4-C5-O6: 121.6
C4-C5-B7: 122.3
O6-C5-B7: 116.1
C5-B7-O8: 116.6
C5-B7-O9: 121.1
O8-B7-O9: 122.2
C4-C10-C11: 134.5
C4-C10-O14: 115.7
C11-C10-O14: 109.8

-----

**Enthalpies of homolysis of CCCC(=O)N(C)CO (computed, isolated molecules, 298.15 K, machine-learned potential, ±0.5 kcal/mol)**

{"bond": "C-C", "radicals_formed": "[CH2]C + [CH2]C(=O)N(C)CO", "enthalpy_of_homolysis_kcal_per_mol": 85.9}
{"bond": "C-C", "radicals_formed": "[CH2]CC + CN([C]=O)CO", "enthalpy_of_homolysis_kcal_per_mol": 87.1}
{"bond": "C-N", "radicals_formed": "CCCC(=O)[N]CO + [CH3]", "enthalpy_of_homolysis_kcal_per_mol": 89.7}
{"bond": "C-C", "radicals_formed": "[CH3] + [CH2]CC(=O)N(C)CO", "enthalpy_of_homolysis_kcal_per_mol": 90.5}
As for liberals themselves, I dont know if they have been unfairly smeared, or have just given up the fight, sometime after Reagan. I at least am acutely aware, if not of liberal “illusions”, then of liberal hypocrisies — vague aspirations they still proclaim without doing much to bring them about.
No, Thompson used “liberal” quite as generally as Kolakowski says. His essay is here [pdf].
Interesting suggestion that liberal means “people who rely on empirical approaches to truth”. Still, there have been plenty of totalitarian scientists, and I imagine Ahmadinejad wants good empiricists working on his nuclear programme.
To me liberalism is the ideology that purpots to value individual freedom over equality and nationalism. Liberals take the first word out of “liberté, égalité, fraternité” and say it’s the most important one, forget the other two. If you take the second one and ignore the rest, you have communism; the third one – fascism. All three are radical ideologies.
Contemporary American liberalism is a bit more balanced than the classical one. There seem to be a bit of a split now, though, between those who would supplement ‘liberty’ with a fair amount of nationalism and those who prefer equality to nationalism.
abb1 — your definition of liberalism above is closer to old fashioned, intellectual conservatism (as distinct from electoral conservatism which is really a sham.) Maximum individual freedom, and opposition to the state, are central tenets of traditional conservatism. You can find this position all over, the libertarian website.
Political liberalism, descending from Roosevelt, is heavily identified with the state, as in protecting civil rights, regulating business, etc. Rightists call this the “welfare state”. Leftists call it “socialism for the rich!”
I think we can probably go back to at least J S Mill if we feel like it.
Your “liberal”, abb1, is a straw man. No one who really cares about individual freedom can throw away all notions of equality, since individual freedom in any minimal social arrangement will depend on certain kinds of equality, eg equality of all before the law.
True, it doesn’t have to be radical ‘live free of die’ kind, egalitarianism certainly is in the mix. Still, individualism, individual rights (including property rights) is the main focus of this doctrine.
Pasted in at this point: calculated results
/*
## Computed geometry of O=C(O)C/C(O)=C/C(=O)CC1CC1, C9H12O4 (gas phase, Å, at the energy minimum)

25
O=C(O)C/C(O)=C/C(=O)CC1CC1 C9H12O4
O 0.2354 -0.1909 1.6836
C -0.1567 1.8088 0.4309
O 1.2142 -2.2913 0.6050
H -2.6302 1.9844 2.8684
H 0.7191 -4.8694 -3.2920
H -0.8381 1.8549 -0.4237
H 0.8288 -1.6918 1.2953
C 1.2405 -1.5816 -0.5132
H 2.0138 -1.6736 -2.5022
H 0.8638 0.2283 -1.5289
H -1.7796 4.2810 2.2656
C -2.2796 2.1490 1.8621
C 0.8214 -0.2935 -0.5858
H -0.2017 2.3659 2.5459
C -1.7704 3.5194 1.5016
C 0.2981 0.3767 0.5879
C 1.7788 -2.3443 -1.6768
H 2.6958 -2.8579 -1.3918
C 0.7909 -3.3668 -2.1879
H -2.8088 1.5947 1.1006
H -1.9636 3.8787 0.5012
C -0.8125 2.3731 1.6552
H 0.7213 2.3965 0.1431
O -0.3880 -3.3784 -1.9701
O 1.4075 -4.2719 -2.9741

Rotational constants (GHz): 2.249, 0.288, 0.281
*/
Not that anything’s wrong with that. Seriously, I do like mainstream liberalism – capitalism with a human face; it’s good.
Although when critics from socialist left and nationalist right point to certain contradictions – I wouldn’t necessarily dismiss it as mere demagoguery; not all of it anyway.
Sure, but we should perhaps demand to know who/what they’re talking about…
It’s interesting to compare “liberal” to “neo-liberal”. Like “conservative” and “neo-conservative”. Does “neo-” now actually mean “the opposite of”?
Well, Milton Friedman in his Capitalism and Freedom (1960s? 50s?) is bitterly complaining about the word ‘liberalism’ being ‘unspoken’ by the proponents of ‘big government’; and he decides to keep using ‘liberalism’ and ‘liberal’ in the classical sense anyway. So, they’re just trying take their word back, that’s all.
SP, now you’re getting into the really confusing areas. Many neo-conservatives originally were “liberals” — Cold War liberals — who came to believe the Democrats werent being tough enough on Russia and so shifted over to the Republicans. As many people have pointed out, neo-conservatism is anything but conservative — in fact, it’s quite radical, even Leninist, in its world-changing aspirations.
I’ve only heard neo-liberal used in discussions of economic policy, where it’s roughly equivalent to deregulation and privatization, both deomestically and internationally. These are radical programs in a different sense, attempting to replace the concepts of nation and democracy with the “laws of the market.”
See chapter eight. ;)